Lord of Glory

Chapter 41: tougher than you


The next morning, Palatine was standing in front of the statue of Inos, accepting the prayers of the coming commoners. While holding a girl's hand with a smile to explain the grace of God, the door of the church was suddenly kicked open.

A wretched looking, fat body. A middle-aged man with an eight-legged beard and gorgeous clothes, along with two mercenaries in leather armor and long swords, scolded: "Paladin! You're a cleric! You're blaspheming Eno. Si's pity! People like you should roll into the abyss and be tortured to death by those demons!"

There was not the slightest anger at being insulted on Paladin's face. Instead, he turned to the stunned civilians with a gentle expression and said softly, "Please leave, everyone. I have something to say to this believer." The troubled commoner immediately comforted him, let go of the girl and ran away without a trace.

These are naturally fat businessmen willing to see. After he allowed the commoners to leave, he closed the door of the guard next to him, and said with a gloomy smile: "Paladin, you disregarded the teachings, and you deliberately killed the shop owner Prader and collected the ironworks in his name! You! It is because of the desire for profit, and has been poisoned by the devil very deeply!"

Having said this, he suddenly said in a low voice: "As long as you admit your mistake, transfer the contract of the ironworks to me for safekeeping, and sincerely kneel down and lick the soles of my shoes, I will not report it to the bishop of the diocese." "Humph. Paladin snorted disdainfully, looked at the businessman and said, "Smart people don't talk nonsense, do you want this ironworks?"

"You still have some brains, that's right! I only need the iron smelting plant, and you can come to me to help you solve anything that happens in Nuerba. Believe in a rich local businessman who supports and helps the priest, you will find that this is a huge sum of money. A cost-effective deal." The rich businessman nodded with a surprised look, and said his purpose directly and straightforwardly. Obviously, the behavior of the priest, who was very kind and even shy on weekdays, was very inconsistent with the past.

When Paladin heard this, the sarcastic smile on his face became more and more obvious. He ignored the wealthy businessman and looked directly at the two mercenaries behind him and asked, "You are Kaleich's subordinates, does he have any orders?" The two mercenaries looked at each other, but fell silent. Palatine nodded immediately, ignoring the rich businessman next to him who was a little angry because he was ignored and muttered, "Kalec is the guy who sees the wind. Do you want to see my ability?"

"Hey! I'm going to talk to you again! A priest doesn't even understand the most basic etiquette!" The rich businessman blew his beard and stared, and pointed at Palatine's nose and cursed. But Palatine glanced at him slightly, and with an expressionless flick of his hand, he fell to the ground with a slap. The right foot immediately followed and kicked deeply into the fat stomach! "Ahhh!"

The rich businessman let out a piercing scream, and the two mercenaries were startled. They were about to draw their swords, but they were forced to stop by Palatine's gloomy eyes. Because the two of them had a feeling at the same time, at that moment, it seemed that they were not being stared at by a priest, but were suffocated and oppressed by a huge and terrifying python entrenched in dead leaves! It seems that as long as there is a change, the next moment the huge python will wrap around him and crush his bones!

"You dare to hit me? Paladin, you don't want to be a priest anymore! I know the bishop of the diocese, you..." But Paladin didn't let the angry rich businessman finish his words, and just grabbed his fat man. He abruptly lifted the rich businessman who weighed more than 200 pounds by his neck, and pressed it against the wall with a snap!

"Ignorant and greedy inferior, you have nothing but gold coins. Tell me, are you here to buy an ironworks on your own behalf, or are you your colleagues eager to make a move?" The wealthy businessman, who was already a little scared, still had a hint of courage. , Immediately turned his head to look at the mercenaries who couldn't advance or retreat. Just as he was about to scold, the strength of Paladin's hand immediately increased, and the latter's face instantly flushed red.

"You haven't answered my question yet." The wealthy businessman, who was being pinched more and more uncomfortable, saw that the Paladin's eyes no longer had the piety and gentleness that a servant of God should have, but instead were boundless ** and crazy!

At this moment, the rich businessman was really scared, and a faint voice told him again, if he didn't say anything, this monster in the priest's robe would really kill him! "I said, I said! It's what they mean, Narui, Kira, and Doroner. I'm just a whistleblower! Don't kill me!" Who, seeing Paladin nodded knowingly. These people are all businessmen who accounted for most of the iron ore output in Nurbari. In other words, these people also represent all the iron smelters in Nuerba.

Paladin thought so, and immediately gave it away. The wealthy businessman immediately fell to the ground, and the warrior's red throat coughed. But the wealthy businessman, who was relieved thinking that the other party was feeling jealous, was suddenly shocked to see Palatine grinning and searching out the short sword he was wearing! The rich businessman can guarantee that he has no intention of killing anyone with the dagger.

It's just a gorgeous decoration. It has been worn on the body for several years and has never been pulled out. And just when the wealthy businessman was worried that this Paladin could not think of killing him, Paladin raised his dagger with a grin and stabbed it into his left arm at once! "Aah! Hahahaha. It hurts!" Paladin pulled out his dagger, and bright red blood flowed from his arm immediately. His eyes became more and more crazy.

"You lunatic." The rich businessman and the two mercenaries stared blankly at this scene. The fat rich businessman reacted first, showing a look of fear! But he saw Paladin raised his head in cold sweat, and said with a sinister smile: "In the early morning, disturbing the holy church, driving away believers, and murdering the priests of the Holy See! Hahahaha, you stupid guy, got into trouble. Someone you shouldn't mess with!"

But at this moment, the door that had been closed was suddenly kicked open by a kick from the outside. Kaleich walked in pretending to bring a vote of guards. Ignoring the curious people behind him, he shouted, "I heard that the holy church was blatantly provoked by some people! Huh? What's going on!"

Halfway through the lines, Kaleich saw two mercenaries carefully nodding at Paladin with a painful look on his face and a wealthy businessman lying on the ground with a pale face. Especially seeing the blood rushing out of Paladin's arm, the head that Zhizhu was holding went blank in an instant!

When Palatine saw the main lord coming, he immediately screamed and fell to the ground with a snap, clutching his bleeding arm and wailing. When Kaleich heard the scream, he immediately came back to his senses and ran over quickly, not forgetting to glance at the rich businessman. However, he saw that the other party's eyes were dull, as if his heart was dead.

**Request**
How many lines further down contain "kcal"?

**Material**
<<<
**Calculated vibrations (isolated molecules, harmonic)**

C(=N\[C@H]1CC[C@H]2NCC[C@H]21)/c1ccccc1, C14H18N2

Frequencies (harmonic, cm-1): 26, 48, 52, 93, 106, 175, 208, 240, 276, 297, 362, 398, 411, 421, 510, 528, 554, 586, 623, 634, 670, 700, 705, 767, 802, 814, 863, 868, 895, 895, 912, 933, 949, 959, 978, 989, 995, 1012, 1017, 1028, 1044, 1046, 1056, 1091, 1101, 1115, 1144, 1154, 1172, 1175, 1190, 1209, 1226, 1232, 1248, 1260, 1306, 1307, 1311, 1326, 1330, 1340, 1349, 1358, 1364, 1369, 1397, 1420, 1441, 1484, 1485, 1494, 1504, 1526, 1531, 1629, 1652, 1699, 2947, 2956, 2997, 2998, 3041, 3060, 3072, 3076, 3092, 3105, 3114, 3129, 3171, 3184, 3195, 3205, 3211, 3543
Zero-point energy: 186.5 kcal/mol
Entropy at 298.15 K (vibrations below 60 cm^-1 counted as 60): 484.2 J/(mol K)
Rotational constants (GHz): 1.487, 0.224, 0.207

C(=N/[C@H]1CC[C@@H]2NCCC[C@H]12)/C1CC1, C12H20N2

Frequencies (harmonic, cm-1): 22, 28, 59, 94, 147, 165, 193, 268, 292, 327, 345, 375, 392, 420, 503, 551, 577, 620, 642, 729, 768, 779, 798, 825, 836, 875, 878, 888, 895, 937, 942, 949, 962, 971, 996, 1018, 1051, 1056, 1071, 1081, 1087, 1093, 1116, 1127, 1146, 1165, 1186, 1199, 1206, 1219, 1221, 1230, 1257, 1282, 1285, 1306, 1324, 1332, 1343, 1354, 1364, 1368, 1382, 1391, 1404, 1416, 1437, 1474, 1475, 1486, 1493, 1494, 1508, 1511, 1512, 1707, 2927, 2949, 3019, 3034, 3040, 3053, 3058, 3064, 3066, 3067, 3082, 3088, 3094, 3119, 3144, 3148, 3213, 3232, 3246, 3523
Zero-point energy: 193.6 kcal/mol
Entropy at 298.15 K (vibrations below 60 cm^-1 counted as 60): 471.4 J/(mol K)
Rotational constants (GHz): 1.105, 0.486, 0.389

C(=N/[C@H]1CC[C@@H]2NCCC[C@@H]12)/C1CC1, C12H20N2

Frequencies (harmonic, cm-1): 26, 52, 70, 85, 145, 168, 201, 235, 302, 323, 338, 387, 408, 438, 492, 527, 554, 580, 653, 757, 775, 795, 803, 824, 839, 863, 875, 889, 903, 923, 932, 957, 967, 969, 984, 1008, 1034, 1056, 1075, 1082, 1087, 1121, 1129, 1137, 1164, 1167, 1187, 1204, 1207, 1215, 1225, 1232, 1249, 1279, 1284, 1300, 1311, 1324, 1339, 1353, 1359, 1375, 1380, 1387, 1412, 1430, 1431, 1475, 1479, 1487, 1487, 1500, 1510, 1511, 1512, 1704, 2937, 2940, 2999, 3027, 3032, 3037, 3049, 3062, 3063, 3078, 3081, 3091, 3094, 3114, 3146, 3150, 3205, 3234, 3248, 3510
Zero-point energy: 193.5 kcal/mol
Entropy at 298.15 K (vibrations below 60 cm^-1 counted as 60): 472.1 J/(mol K)
Rotational constants (GHz): 1.685, 0.345, 0.308
>>>

**Reply**
3